~~~
Calculated positions (Å), relaxed molecules. Atoms in no particular order

{"atoms": ["H", "H", "C", "H", "C", "H", "C", "H", "H", "H", "H", "O", "H", "C", "H", "H", "H", "C", "H", "C", "C", "H", "C", "H", "O", "C", "C", "H"],
 "positions": [[0.886, 0.626, -4.839], [0.904, -2.218, 1.696], [-0.684, -0.351, 0.535], [-0.651, -2.162, 2.538], [-1.591, 0.717, -1.603], [2.177, -0.3, -4.032], [0.064, -0.22, 1.866], [-0.94, 1.578, 2.559], [-2.66, 0.896, -1.629], [-1.664, -0.815, 0.708], [1.976, 0.462, 2.595], [1.203, 0.294, -1.78], [2.006, -0.071, 0.909], [-0.767, 0.555, 2.886], [0.815, -1.604, 3.35], [-0.247, 0.582, 3.845], [0.641, -1.077, -4.493], [-0.959, 0.908, -0.249], [1.294, 1.487, 1.325], [1.104, -0.164, -4.119], [0.295, -1.637, 2.392], [-0.147, -1.029, -0.132], [0.52, 0.195, -2.781], [-1.495, 0.357, -3.668], [-0.817, 2.037, 0.163], [1.417, 0.46, 1.657], [-0.947, 0.423, -2.737], [-1.733, 0.071, 3.045]]}

Bonds of each atom but hydrogen, with their lengths:
C3: C7 1.532, H10 1.098, C18 1.508, H22 1.092
C5: H9 1.084, C18 1.506, C27 1.337
C7: C3 1.532, C14 1.527, C21 1.529, C26 1.529
O12: C23 1.216
C14: C7 1.527, H8 1.088, H16 1.091, H28 1.092
C18: C3 1.508, C5 1.506, O25 1.210
C20: H1 1.091, H6 1.085, H17 1.090, C23 1.503
C21: H2 1.092, H4 1.092, C7 1.529, H15 1.091
C23: O12 1.216, C20 1.503, C27 1.485
O25: C18 1.210
C26: C7 1.529, H11 1.092, H13 1.090, H19 1.086
C27: C5 1.337, C23 1.485, H24 1.082

Double bonds: C5=C27, O12=C23, C18=O25

SMILES: CC(=O)/C=C\C(=O)CC(C)(C)C

Atoms in the order of the SMILES: C20, C23, O12, C27, C5, C18, O25, C3, C7, C21, C26, C14


{"atoms": ["C", "N", "C", "C", "H", "H", "H", "O", "C", "H", "H", "H", "H", "H", "C", "H", "C", "O", "H", "H", "H", "H", "C"],
 "positions": [[-2.626, 0.267, 2.214], [-0.494, 0.287, 1.041], [1.472, 1.282, -1.358], [0.418, -0.249, 0.342], [2.373, 1.769, -1.717], [0.924, -3.086, -1.181], [-1.339, -1.434, 1.896], [0.734, 0.618, -2.387], [0.191, 1.816, -1.807], [-3.5, -0.331, 2.473], [-2.139, -0.872, 0.447], [2.242, -2.243, -0.353], [-2.145, 0.594, 3.134], [1.775, 1.299, 0.741], [-1.657, -0.532, 1.367], [1.465, -1.511, -1.79], [1.308, -2.112, -0.898], [0.305, -1.539, -0.064], [2.521, -0.067, -0.081], [0.178, 2.669, -2.472], [-2.96, 1.154, 1.678], [-0.679, 1.663, -1.184], [1.629, 0.557, -0.043]]}

Bonds of each atom but hydrogen, with their lengths:
C1: H10 1.090, H13 1.088, C15 1.515, H21 1.089
N2: C4 1.268, C15 1.459
C3: H5 1.085, O8 1.430, C9 1.459, C23 1.510
C4: N2 1.268, O18 1.357, C23 1.505
O8: C3 1.430, C9 1.438
C9: C3 1.459, O8 1.438, H20 1.082, H22 1.081
C15: C1 1.515, N2 1.459, H7 1.093, H11 1.093
C17: H6 1.085, H12 1.089, H16 1.087, O18 1.425
O18: C4 1.357, C17 1.425
C23: C3 1.510, C4 1.505, H14 1.089, H19 1.089

Double bond: N2=C4

SMILES: CC/N=C(/C[C@@H]1CO1)OC

Atoms in the order of the SMILES: C1, C15, N2, C4, C23, C3, C9, O8, O18, C17


Torsional profiles, calculated (isolated molecules, the rest relaxed at each angle, atoms numbered as in the SMILES, hydrogens last, from a machine-learned potential, ±0.004 eV):

**COc1ccc([C@@H]2NC(=O)NC2=O)cc1**

C1-O2-C3-C4 angle (degrees),torsional energy (eV)
-150,0.053
-120,0.128
-90,0.142
-60,0.123
-30,0.045
0,0.000
30,0.052
60,0.132
90,0.151
120,0.135
150,0.057
180,0.002

**C=Cc1ccc(C#N)cc1**

C1-C2-C3-C4 angle (degrees),torsional energy (eV)
-150,0.012
-120,0.088
-90,0.155
-60,0.089
-30,0.012
0,0.000
30,0.012
60,0.089
90,0.155
120,0.088
150,0.012
180,0.000
~~~

Copy the lines before this from the one with "180,0.002" on.

180,0.002

**C=Cc1ccc(C#N)cc1**

C1-C2-C3-C4 angle (degrees),torsional energy (eV)
-150,0.012
-120,0.088
-90,0.155
-60,0.089
-30,0.012
0,0.000
30,0.012
60,0.089
90,0.155
120,0.088
150,0.012
180,0.000

Automate Data Transformation, Report and Document Generation, and More

Altova FlowForce Server is a highly-customizable workflow engine for efficient automation of enterprise-level data integration tasks.

FlowForce Server automates workflows for XML and XBRL processing, data transformation, report and document generation, and many other tasks executed on dedicated servers, virtual machines, or workstations scaled for the scope of the project.

Altova FlowForce Server

Altova FlowForce Server is a highly-customizable workflow engine for efficient automation of enterprise-level data integration tasks.

FlowForce Server automates workflows for XML and XBRL processing, data transformation, report and document generation, and many other tasks executed on dedicated servers, virtual machines, or workstations scaled for the scope of the project.

Workflow Automation Tool

Altova FlowForce Server is an exciting tool for automated execution of XML/XBRL processing tasks, data mappings, and data transformations. FlowForce Server provides comprehensive workflow management and control for dedicated high-speed servers, virtual machines running locally or in the cloud, or even regular workstations scaled for the size of the task.

FlowForce Server Workflows

FlowForce Server employs a Web interface to conveniently implement, manage, and modify data transformation jobs in a busy data processing environment. FlowForce Server can administer multiple transformation jobs simultaneously, lets users define and adjust a variety of job triggers and actions on the fly, performs housekeeping tasks like moving output files or cleaning up intermediate work, and much more.

FlowForce Server continuously checks for trigger conditions, starts and monitors job execution, and records detailed logs of all activity.

FlowForce Server Highlights:

Cross-platform Support:

  • Windows Server (Desktop and Core): Windows Server 2016, Windows Server 2019, & Windows Server 2022
  • Windows: Windows 10 and Windows 11
  • Linux: AlmaLinux 9, CentOS 7 & Stream 8; Debian 10, 11, & 12; RedHat 7, 8, & 9; Rocky Linux 9; Ubuntu 20.04, 22.04, & 24.04
  • macOS: 12 and above

FlowForce Server is available as a direct download as well as a free Azure VM template.

FlowForce Server Jobs

A FlowForce Server job is a task or a sequence of tasks to be executed by the server. Jobs can be as simple as moving a file or sending an email, or a job may perform multiple actions to execute complex workflows and pass the results (for example, a file) as parameters to other jobs. A job consists of input parameters, steps, triggers, and other settings.

Steps define what the FlowForce Server job must actually do. In its simplest form, a job step is an operation that executes a function and reports either a successful or failed outcome. Structures can be defined to execute job steps conditionally or in a loop. Nesting is possible, since one step can execute an entire separate job. A job may include as many steps as required, and they are executed in the defined sequence.

FlowFlorce Server Job Step Definition

Built-in Operations

FlowForce Server includes built-in functions for common file system operations - copy, delete, move, etc., an FTP client, a mail function to send customizable event notifications, a command line shell, and more. Job steps can be defined to execute any built-in function, empowering users to efficiently perform routine housekeeping steps associated with data transformation and reporting tasks.

Job Automation

Workflow automation occurs via job triggers that specify the conditions (or criteria) that will cause the job to start. FlowForce Server continuously monitors all defined triggers and executes any job whenever the trigger condition is met.

FlowForce Server can automate many common server processes, since one type of job step is an operating system command line with all its required parameters.

Jobs as HTTP Services

FlowForce Server administrators can define jobs as HTTP services, empowering authorized users to execute the job on demand, as easily as opening a Web page. The last job step can be a StyleVision Server transformation that creates a rich HTML-based Web page delivered to the end user and simultaneously saved in the enterprise workflow.


A flexible and highly customizable system of job triggers lets you schedule FlowForce Server processing based on each job's unique requirements.

Time triggers start one-time or repetitive job execution, file system triggers start jobs when a change is detected in a file or folder, or HTTP triggers poll a URI for changes.

Multiple triggers may be defined per job and several triggers can be active simultaneously. Whenever any trigger is fired, all execution steps of the job are processed.

FlowForce Server Job Triggers

Active Triggers

The Home screen of the Web interface lists all active triggers that will start future execution of FlowForce Server jobs along with the date and time of the next run for time-based triggers.

Another section of the Home screen displays all currently running jobs, with activation times and further details.

Time Triggers

Time triggers offer options to schedule execution by start and end time on days of the week, dates in the month, and more. You can schedule jobs to repeat at specified intervals, and even run multiple instances simultaneously if workflow requires.

Trigger Files and Execution Steps

FlowForce Server lets you capture the names of new files that arrive in a watched folder. Each trigger file name can be defined as an input parameter for job execution steps, including data mappings executed by MapForce Server or transformations performed by StyleVision Server.

Result Caching

FlowForce Server administrators can schedule execution of a time-consuming job and cache the results. The cached data can then be provided when any user executes the job as a service, delivering instant results. When a FlowForce Server job is exposed as a Web service, cached job results deliver instantaneous response to local or mobile users, limited only by network speeds.

Caching is especially beneficial for FlowForce Server enterprise-level data transformation jobs that work with large amounts of data, require complex database queries, or consume Web services where the performance of an external system may not be predictable.

FlowForce Server Job Results Caching

Caching is supported for jobs that use parameters and combinations of multiple parameters. In the job configuration dialog, administrators specify multiple cache entries to match the number of possible parameter combinations that are expected in typical day-to-day usage.

The Refresh Cache timer triggers FlowForce Server to automatically run the job again in the background, using the same parameters, to update the cache. Instead of the typical stale cache expiry, you get automatically refreshed cache entry and can fine-tune the exact performance load on your back-end systems.

The same behavior applies for each possible combination of parameters, corresponding to each individual cache entry. Each parameter combination is seeded the very first time it runs, then, based on the Refresh timer, it is continuously updated.


FlowForce Server includes a robust set of security features to control access to the system.

Administrators can configure security features to permit multiple departments or user teams to share use of a single powerful physical server without compromising each other's server objects or private data stores anywhere on the network.

FlowForce User Security Features

Users and Roles

All access to the FlowForce Server starts by logging in with a valid user name and password. System administrators create new user accounts and assign user privileges. Users are also assigned to one or more operating roles within the system.

Roles can be defined in a structure where one role is a member of another role and inherits all the wider role's privileges. In addition, the narrower role can confer unique privileges. For instance, a role might be called Director of Manufacturing and be a member of the Manufacturing Department role, which in turn is a member of the Employees role.

This system allows administrators to easily configure groups users with identical privileges and creates a hierarchical organization of powers and responsibilities.


A container is similar to a folder in a file system. FlowForce Server containers create a hierarchical structure for storing configuration objects and even other containers. Administrators define access to containers by assigning access permissions for each role, and roles are in turn assigned to users.

Two predefined containers exist in FlowForce Server: /system contains built in system functions to allow FlowForce Server jobs to copy, move, or rename files, create directories, etc., and /public is the default container for mappings deployed from MapForce and stylesheets uploaded from StyleVision.

Administrators may create additional containers as needed, for example to isolate the resources of departments or other groups of users.


A credential is a stored operating system login used to execute FlowForce Server jobs.

FlowForce Server jobs start automatically when a defined job trigger condition is met. FlowForce Server runs the job using a specific operating system user account, ensuring that job steps may not access unauthorized data, either accidentally or intentionally.

Every FlowForce Server job MUST have an assigned credential for the job steps to be executed. Additionally, the operating system user referenced by the credential must have sufficient access permissions to directories holding FlowForce Server components.

Credentials can be defined as standalone objects and assigned to multiple FlowForce Server jobs, or a credential can be manually entered for any specific job.

RaptorXML/XBRL Server

RaptorXML Server and RaptorXML+XBRL Server processing tasks can be defined as FlowForce Server job steps to validate XML, perform XQuery and XSLT operations, and validate XBRL instance documents and XBRL taxonomies.

A FlowForce Server job can combine RaptorXML Server functions with MapForce Server data mappings, StyleVision Server report generation, and built-in file system operations to create a complete automated, high-performance solution for data transformation and reporting for XML, XBRL, database, flat file, EDI, Excel, and Web Service data sources.

MapForce Server

Altova MapForce Server is based on the built-in data transformation engine developed for MapForce and performs data transformations for any combination of XML, database, EDI, XBRL, flat file, Excel, JSON, and/or Web service using preprocessed and optimized data mappings stored in MapForce Server Execution files. When MapForce Server operates under the management of FlowForce Server, data mappings are executed as FlowForce Server job steps.

Deploying a MapForceExecution File to FlowForce Server

Parameters defined in the FlowForce Server job allow users to specify runtime input and output filenames or query databases as required by the mapping.

StyleVision Server

Altova StyleVision Server is based on the built-in report and document generation engine developed for StyleVision. StyleVision Server renders XML and/or XBRL data into HTML, RTF, PDF, or Microsoft Word files based on StyleVision stylesheets. A StyleVision stylesheet can be deployed to Altova FlowForce Server and executed by StyleVision Server as a FlowForce Server job step to automate business report and document generation.

Deploying a StyleVision Stylesheet to FlowForce Server

All required design elements are uploaded with the stylesheet, and parameters defined in the FlowForce Server job allow users to specify input and output file names, or generate output in multiple formats from a single input source.

Web Interface

Comprehensive Logging Tools

The FlowForce Server Web-based user interface provides operating information and all system administration functionality from anywhere in the network.

While FlowForce Server is running, the Web interface job log view provides a detailed history of all system activity and the job definition view provides intuitive access to all job definition options and functionality.

FlowForce Server Job Log as Seen in the Web Interface

The Web interface enhances functionality in cross-platform environments since the interface can be displayed in any Web browser on any workstation on the network. Access to administrative resources and other server objects is defined by the log-in profile for each user.

Initial installation of FlowForce Server on any supported platform is simplified with a default configuration setup page. The full HTML help system with complete step-by-step instructions is just a click away.

FlowForce Server Advanced Edition

FlowForce Server Advanced Edition is tailored with special features for the most demanding workflow automation requirements.

Applicability Statement 2 (AS2)

FlowForce Server Advanced Edition includes support for the AS2 specification for transporting data securely and reliably over the internet. AS2 is intended to improve upon existing file transfer protocols with increased security and includes an option feature to further encrypt data. Every transfer can also generate a return message to the sender identifying whether the transfer completed successfully or failed. AS2 was developed in conjunction with users who routinely transfer EDI, financial information, and other business data. AS2 support is a critical feature for enterprises that need to exchange EDI and XML data with partners in a secure way.

FlowForce Server Advanced Edition supports sending and receiving AS2 messages, and as such can act as both an AS2 client and server.

Distributed Execution

Advanced Edition also supports job distribution across multiple servers. Load sharing provides excellent scalability, with a group of computers sharing heavy data processing jobs. At the same time, this allows for high-availability: if one of the secondary computers stops functioning, the system will still continue to process FlowForce jobs.

Charts and Statistics

The Advanced Edition’s web interface includes a charts and statistics dashboard for monitoring jobs and server performance to help you quickly identify and resolve any issues.

For example, charts are available to help the FlowForce administrator:

  • Understand the state of current FlowForce jobs at one glance
  • Visualize the FlowForce Server load (how many jobs are executed per time interval)
  • Visualize the fail ratio to understand how many jobs didn’t finish successfully
  • See how many jobs were started via service URL and via time or file triggers
  • To quickly note any abnormality in a number of executed jobs
  • To quickly navigate to log view records in at a specific time interval highlighted in the results
Charts and statistics dashboard for FlowForce Server Advanced Edition